Page 11 - March 2019 Trestleboard
P. 11
High Country These Programs have been scheduled by the Club Program
Committee and we solicit your input. If there is a topic that
Scottish Rite Club interests you please let us know. If there is something that
you think we could be doing better let us know that as well.
Our goal is to have meetings that are interesting and pro-
Update vide food for thought after you leave. No boring business
The most recent meetings, just fellowship and learning.
Stated Meeting was called to order with twelve members
plus five guests in attendance. Program Committee
Introductions of all in attendance. Pres. Ken Davis dis- Ken Davis, Ex Officio –
cussed the upcoming 2019 programs., He also discussed: “Rick” Baskin –
Scottish Rite Masons emphasis on Education. Gil Marriott –
Stan Martin –
In addition, DDGM David Sahady was introduced to
lead the Rusty Trowel presentation which was superbly
____________
# Calculated conformers (gas phase, atoms numbered as in the SMILES, hydrogens last, ±0.4 kJ/mol)

## C=CCO/C=C\c1ccc(F)cc1

conformer: shape | energy above the lowest (kJ/mol)
1: C1-C2-C3-O4 2°; C2-C3-O4-C5 81°; C3-O4-C5-C6 -169°; C5-C6-C7-C8 -180° | 0.0
2: C1-C2-C3-O4 -127°; C2-C3-O4-C5 70°; C3-O4-C5-C6 -177°; C5-C6-C7-C8 179° | 1.2
3: C1-C2-C3-O4 123°; C2-C3-O4-C5 -72°; C3-O4-C5-C6 170°; C5-C6-C7-C8 4° | 1.4
4: C1-C2-C3-O4 -4°; C2-C3-O4-C5 174°; C3-O4-C5-C6 175°; C5-C6-C7-C8 174° | 2.9
5: C1-C2-C3-O4 2°; C2-C3-O4-C5 -177°; C3-O4-C5-C6 -177°; C5-C6-C7-C8 179° | 3.1

## C=COCBr

1: C1-C2-O3-C4 -4°; C2-O3-C4-Br5 77° | 0.0
2: C1-C2-O3-C4 -171°; C2-O3-C4-Br5 74° | 3.8
3: C1-C2-O3-C4 169°; C2-O3-C4-Br5 73° | 4.3
4: C1-C2-O3-C4 0°; C2-O3-C4-Br5 -179° | 12.0
____________
The piece goes on here.
given and very well received. Volunteers participated All meetings are held on the 4th Thursday (Jan. -
emphasizing major descriptions of the Three Degrees. Oct.) Aztlan Lodge #1 – Prescott. - Third floor at
Varied points of interest included further explanations of 7:00 unless there is a NOTIFIED change of time.
the trowel, apron & signs. The Q & A portion was very
animated with additional explanations and comments. High Country Scottish Rite Club Meetings are
GREAT! open to all Master Masons. Since we do not do
any Scottish Rite ritual at our meetings, You do
Presentation and Discussion of the 13 Degree led by not have to be a member of Scottish Rite to at-
Ken Davis via a power-point presentation. Official title: tend
13 Degree Royal Arch of Solomon.
A succinct Business Meeting following including Elec-
tion of two new officers being Secretary and Treasurer
who were voted upon and unanimously approved. They
are: Hon. Stan Martin, KCCH as Secretary and Bro.
Gil Marriott as Treasurer for 2019.
Upcoming Events:
March: “Thoughts on Freemasonry through the Histo-
ry of the Renaissance” by Ill. Rick Baskin.
April, May & June Events currently being confirmed.
July's superb presentation will be given by Joe Panek
driving in from Las Vegas especially for this Event.
Book Referral: Past Master George Weil recommended
the book “Last Rites & Rituals of Freemasonry”
available at this time from England.
Closing Complimentary Comments
In his inaugural Scottish Rite address, WM Ted
Gambogi/Aztlan Lodge gave an enthusiastic update
on the successful monthly breakfast programs,
membership development, Degree Progressions and
election for PM Paul Demuth as Aztlan Trustee.
These comments and more were appreciated.
Stan Martin, KCCH
Secretary Page 10